Keep only the lines further on with "MgE3".

<<<
## Isostructural MgE3, E = Al, Ga, In and Tl, I4/mmm (No. 139) (calculated, ±0.05 eV/atom)

| compound | a (Å) | c (Å) | volume per formula unit (Å³) | shortest distance from E (Å) | formation energy from the elements (eV/atom) |
| --- | --- | --- | --- | --- | --- |
| MgAl3 | 4.112 | 8.322 | 70.4 | 2.91 | 0.005 |
| MgGa3 | 4.099 | 8.596 | 72.2 | 2.90 | -0.078 |
| MgIn3 | 4.514 | 9.366 | 95.4 | 3.19 | -0.058 |
| MgTl3 | 4.610 | 9.629 | 102.3 | 3.26 | -0.016 |

---

## Isostructural Mg3R, R = Al, Ga and In, P6_3/mmc (No. 194) (±5 kJ/mol per atom)

| compound | a (Å) | c (Å) | volume per formula unit (Å³) | R–Mg distance (Å) | energy of formation (kJ/mol) |
| --- | --- | --- | --- | --- | --- |
| Mg3Al | 6.187 | 5.001 | 82.9 | 3.06 | 0 |
| Mg3Ga | 6.145 | 4.944 | 80.8 | 3.03 | -33 |
| Mg3In | 6.309 | 5.130 | 88.4 | 3.14 | -35 |

---

## Isostructural Mg2L, L = Eu, Gd, Ho, Er, Tm and Yb, Fd-3m (No. 227)

compound,a (Å),L–Mg distance (Å),energy of formation (kJ/mol)
Mg2Eu,8.935,3.70,−37
Mg2Gd,8.550,3.54,−30
Mg2Ho,8.467,3.51,−28
Mg2Er,8.448,3.50,−25
Mg2Tm,8.444,3.50,−24
Mg2Yb,8.744,3.62,−31
>>>

## Isostructural MgE3, E = Al, Ga, In and Tl, I4/mmm (No. 139) (calculated, ±0.05 eV/atom)